OOZNest CNC jerk values
Re: [OOZNest WorkBee](screw driven)
@catalin_ro said in OOZNest WorkBee, screw driven:
After a lot of tests done with G2/G3, based on issues discovered while trying to machine a rather small Aluminum item, the maximum jerk should be limited to 300mm/min for X, Y and U. So change in config.g the line for M566 to:
Unrelated to the page above, a data listing:
+++
Relaxed crystal structure (calculated, machine-learned potential, ±0.05 eV/atom)

Ba7Ir12B12
Space group R-3m (No. 166), 93 atoms in the conventional cell
Cell: a = 15.292 Å, c = 8.313 Å
Ba ×18 at 0.5652 0.1303 0.1426
Ba ×3 at 0.3333 0.6667 0.1667
B ×18 at 0.8927 0.5594 0.8333
B ×18 at 0.1072 0.7738 0.8333
Ir ×18 at 0.9972 0.6639 0.3333
Ir ×18 at 0.5405 0.0810 0.6957
Volume 561.2 Å³ per formula unit, formation energy -0.442 eV/atom
+++
Back to the page.
M566 X300 Y300 Z12 U300
Hi @Catalin_RO Sorry to dig up such an old post but when i found this maybe you have the answer for me:
i have an OX CNC powered but duet 2 wifi clone and i'm quite happy with it i have mostly 0.1 to 0.3 max tolerance when milling aluminium which considering that the ox is far for rigid (especially the x grantry in torsion when plunging).
but every time i try to mill circles they are not exactly round, and it don't come from the material as i do have the same problem with a test milled with acetal.
when i check my circles, the diagonals radius are always 0.6mm bigger compared to the X or Y radius.
I just checked and my jerks (don't knwo why i have these values probably from the configurator) are set to
M566 X500 Y500 Z500 ; Set maximum instantaneous speed changes (mm/min)
would that explain my circles no so round ?
oh and i just checked on the gcode generated as i use ramps for plunging i have both succession of G1 and G2 used, here is an eaxmple for one depth (got 5 other layers like this one)
; MOVEMENT_RAMP G1 X55.535 Y28.094 Z1.984 F400 G1 X55.158 Y27.84 Z1.968 G1 X54.776 Y27.593 Z1.952 G1 X54.391 Y27.352 Z1.937 G1 X54.001 Y27.119 Z1.921 G1 X53.607 Y26.891 Z1.905 G1 X53.21 Y26.671 Z1.889 G1 X52.808 Y26.457 Z1.873 G1 X52.404 Y26.251 Z1.857 G1 X51.995 Y26.051 Z1.841 G1 X51.584 Y25.858 Z1.825 G1 X51.169 Y25.673 Z1.81 G1 X50.751 Y25.494 Z1.794 G1 X50.33 Y25.323 Z1.778 G1 X49.906 Y25.159 Z1.762 G1 X49.479 Y25.002 Z1.746 G1 X49.05 Y24.853 Z1.73 G1 X48.618 Y24.71 Z1.714 G1 X48.184 Y24.576 Z1.698 G1 X47.748 Y24.449 Z1.683 G1 X47.309 Y24.329 Z1.667 G1 X46.869 Y24.217 Z1.651 G1 X46.426 Y24.112 Z1.635 G1 X45.982 Y24.015 Z1.619 G1 X45.537 Y23.925 Z1.603 G1 X45.09 Y23.844 Z1.587 G1 X44.641 Y23.769 Z1.571 G1 X44.191 Y23.703 Z1.556 G1 X43.741 Y23.644 Z1.54 G1 X43.289 Y23.593 Z1.524 G1 X42.837 Y23.55 Z1.508 G1 X42.383 Y23.514 Z1.492 G1 X41.93 Y23.487 Z1.476 G1 X41.476 Y23.467 Z1.46 G1 X41.021 Y23.454 Z1.444 G1 X40.567 Y23.45 Z1.429 G1 X40.112 Y23.453 Z1.413 G1 X39.658 Y23.464 Z1.397 G1 X39.204 Y23.483 Z1.381 G1 X38.75 Y23.51 Z1.365 G1 X38.297 Y23.544 Z1.349 G1 X37.844 Y23.587 Z1.333 G1 X37.392 Y23.637 Z1.317 G1 X36.941 Y23.694 Z1.302 G1 X36.492 Y23.76 Z1.286 G1 X36.043 Y23.833 Z1.27 G1 X35.596 Y23.913 Z1.254 G1 X35.15 Y24.002 Z1.238 G1 X34.706 Y24.098 Z1.222 G1 X34.263 Y24.201 Z1.206 G1 X33.822 Y24.313 Z1.19 G1 X33.383 Y24.431 Z1.175 G1 X32.947 Y24.557 Z1.159 G1 X32.512 Y24.691 Z1.143 G1 X32.08 Y24.832 Z1.127 G1 X31.651 Y24.98 Z1.111 G1 X31.224 Y25.136 Z1.095 G1 X30.799 Y25.299 Z1.079 G1 X30.378 Y25.47 Z1.063 G1 X29.959 Y25.647 Z1.048 G1 X29.544 Y25.832 Z1.032 G1 X29.132 Y26.023 Z1.016 G1 X28.723 Y26.222 Z1 ; MOVEMENT_FINISH_CUTTING G2 X14.521 Y55.31 I11.811 J23.778 F825 G2 X16.04 Y56.55 I1.519 J-0.31 G1 X65.03 G2 X66.548 Y55.31 J-1.55 G2 X28.723 Y26.222 I-26.014 J-5.31
Hi @psychotik2k3,
If you dig further into that old thread, you will see that the jerk could be increased over time. Right now I still have it set to 400mm/min for X and Y, much lower for Z and 4th axis. But this parameter is used only when changing the movement direction on each axis. When machining/printing circles the jerk speed should normally not be used, or it shouldn't really matter, as the circles come up on each axis as a very natural movement, especially if the circle is large.
Have you considered looking for possible backlash sources? From my own experience that is the most overlooked cause for such problems. And it must be checked in all components.
I had my own ShapeOko clone above 5 years ago, but bought as a complete kit from an UK company. The delivered parts where of very good quality and I could get very precise results on Aluminum even if it was using belts and my milling motor was a beefy Proxxon weighing almost 3kg.
I also have access to a low cost Chinese engraving laser, with a flimsy frame and small steppers. That one exhibits problems similar to yours and we have tracked it down to the pulleys on the steppers. Somehow they are not perfectly mating with the belts and introduce some backlash, no matter the feed rate.
Even the 0.1..0.3 tolerance on your milled Aluminum parts indicate more of a mechanical issue. Even with my old ShapeOko clone I could get under 0.05mm precision. With my WorkBee I had to spend quite some time to properly determine the best steps/mm values as it is much easier to manufacture a close to perfect belt than to machine a leadscrew. Now I have to do the same for the upgrade - QueenBee (btw, pretty rigid with the 800W spindle).
So, if I were you, I would start milling small squares, like 50mm*50mm, and check their size, edges and corners. And that should be done at least in 9 places so you can check all extremities and central areas of the axes. if you have around also a decent machinist square, you can also insure indirectly that the machine is perfectly squared. The backlash should also be visible when machining squares, usually by not having perfect 90° corners or straight edges.
The Z-axis lack of rigidity may have two components. One is a rotation around the X axis due to the flimsiness (can't call it otherwise!) of the V-slot in that setup, and another one is rotation around the X axis plate (grab the spindle perpendicularly to the X axis, from the front, and try rotating it CW and CCW - you might find some wobble). The rotation around the X axis make impossible to machine thick items with perfectly vertical edges and tend to easily brake small end-mills (had my share of broken end-mills with the WorkBee), but it can be ignored for thin items (3-4mm thick!). The rotation around the X axis plate, though, produces a lot interesting artifacts, including some backlash-like. Also, this rotation around the X axis plate produces thick pieces that are smaller at the top than at the bottom on the X axis.
So, do some tests on acetal, better if 10-15mm thick, and check for all angles and sizes. From there a lot of things can be understood and it will be easier to find the problem. Check the resulting pieces after machining in each position of the OX. When you find a problem, just stop and ask as it would be a pity to waste the material and the time.
@catalin_ro thanks, if the shipping costs where not that high i would go to teh queenbee pro, because it got interesting solutions about the rigidity on the X/Z axis.
On my side the flex is on torsion around the X axis, i mitigate a little by bolting both 2060 together but it's not enough.
i'll check on the z gantry around the Y axis as you mentionned to see if i have some.
0.05mm tolerance ? woaw, and i was quite happy with my 0.1mm.
i have to check if it changed or not but my machine is squared.
I had to replace the pulley because yes i had huge backlash because of that. But once again all parts came from ooznest, and if i have to redo them then i would probabley go to original gates belt and pulley to be sure.i will try some pieces and yes i do have a smal square to check
thanks for the informations.